Because they have yet to pass national legislation protecting the chiropractic profession, Japanese DCs are in a similar situation that U.S. DCs faced. We were fortunate enough to be able to pass chiropractic licensure state by state. The DCs in Japan must accomplish this nationally, which has proved to be an extremely difficult task. And in spite of their efforts, Japanese DCs are currently faced with two chiropractic professions.
How to Bring Sleep Science into Your Practice
As healthcare professionals, we realize the importance of sleep and can see in the literature that sleep science is growing and gaining tremendous well-deserved attention in its importance to our health and wellness. Consider the fact that anti-aging, injury healing, weight management, athletic performance, memory and cognitive faculties, as well as the prevention of heart and blood sugar disorders, are all controlled in part by SLEEP. In looking at this growing list, chiropractic medicine is the perfect healthcare model to expand our knowledge of the human body and emphasize the importance of what I call the perfect trifecta of health: sleep, exercise and nutrition. I suggest we as chiropractors adopt this model in today's world of change and lead the healing community.
As a profession, we can call the essential three elements of health the "Optimization Health Paradigm" or what I'll refer to as "OHP." The reason OHP works so well with chiropractic is that as we know, our healing paradigm revolves around treating the body, mind and spirit and innovation is telling us that this translates into sleep, exercise and nutrition. When we discuss the four stages of sleep, of which we go through four to five cycles every night, we know that sleep is one of, if not the most important, of all three paradigm elements that stabilizes and controls the biochemical balance of our bodies. We are the number one natural healing experts in the field of medicine.
[numbers from a calculation, not part of this article]
+++
## Dissociation curves, computed (gas phase, molecules kept rigid in the shapes that they have in contact, zero with the same shapes far apart, ±0.004 eV)

### FN1CC1 and N-methylacetamide (CNC(C)=O), N···C

{"distance_angstrom": 2.61, "energy_ev": -0.151}
{"distance_angstrom": 2.81, "energy_ev": -0.271}
{"distance_angstrom": 3.01, "energy_ev": -0.299}
{"distance_angstrom": 3.21, "energy_ev": -0.283}
{"distance_angstrom": 3.41, "energy_ev": -0.251}
{"distance_angstrom": 3.71, "energy_ev": -0.199}
{"distance_angstrom": 4.01, "energy_ev": -0.154}
{"distance_angstrom": 4.51, "energy_ev": -0.101}
{"distance_angstrom": 5.01, "energy_ev": -0.068}
{"distance_angstrom": 6.01, "energy_ev": -0.034}
{"distance_angstrom": 7.01, "energy_ev": -0.020}
{"distance_angstrom": 9.01, "energy_ev": -0.009}

### COCN1CC1 and OC=O, N···H

{"distance_angstrom": 1.31, "energy_ev": -0.186}
{"distance_angstrom": 1.51, "energy_ev": -0.581}
{"distance_angstrom": 1.71, "energy_ev": -0.665}
{"distance_angstrom": 1.91, "energy_ev": -0.622}
{"distance_angstrom": 2.11, "energy_ev": -0.536}
{"distance_angstrom": 2.41, "energy_ev": -0.402}
{"distance_angstrom": 2.71, "energy_ev": -0.292}
{"distance_angstrom": 3.21, "energy_ev": -0.172}
{"distance_angstrom": 3.71, "energy_ev": -0.105}
{"distance_angstrom": 4.71, "energy_ev": -0.045}
{"distance_angstrom": 5.71, "energy_ev": -0.022}
{"distance_angstrom": 7.71, "energy_ev": -0.007}

### FC(F)(F)C[SiH3] and ammonia (N), Si···N

{"distance_angstrom": 2.94, "energy_ev": -0.124}
{"distance_angstrom": 3.14, "energy_ev": -0.176}
{"distance_angstrom": 3.34, "energy_ev": -0.189}
{"distance_angstrom": 3.54, "energy_ev": -0.181}
{"distance_angstrom": 3.74, "energy_ev": -0.163}
{"distance_angstrom": 4.04, "energy_ev": -0.132}
{"distance_angstrom": 4.34, "energy_ev": -0.103}
{"distance_angstrom": 4.84, "energy_ev": -0.066}
{"distance_angstrom": 5.34, "energy_ev": -0.043}
{"distance_angstrom": 6.34, "energy_ev": -0.020}
{"distance_angstrom": 7.34, "energy_ev": -0.010}
{"distance_angstrom": 9.34, "energy_ev": -0.004}

### S=CBr and ammonia (N), Br···N

{"distance_angstrom": 3.40, "energy_ev": -0.123}
{"distance_angstrom": 3.60, "energy_ev": -0.180}
{"distance_angstrom": 3.80, "energy_ev": -0.194}
{"distance_angstrom": 4.00, "energy_ev": -0.185}
{"distance_angstrom": 4.20, "energy_ev": -0.166}
{"distance_angstrom": 4.50, "energy_ev": -0.132}
{"distance_angstrom": 4.80, "energy_ev": -0.101}
{"distance_angstrom": 5.30, "energy_ev": -0.064}
{"distance_angstrom": 5.80, "energy_ev": -0.040}
{"distance_angstrom": 6.80, "energy_ev": -0.018}
{"distance_angstrom": 7.80, "energy_ev": -0.009}
{"distance_angstrom": 9.80, "energy_ev": -0.003}

### acetone (CC(C)=O) and nitrogen (N#N), C···N

{"distance_angstrom": 2.82, "energy_ev": -0.021}
{"distance_angstrom": 3.02, "energy_ev": -0.051}
{"distance_angstrom": 3.22, "energy_ev": -0.058}
{"distance_angstrom": 3.42, "energy_ev": -0.054}
{"distance_angstrom": 3.62, "energy_ev": -0.046}
{"distance_angstrom": 3.92, "energy_ev": -0.035}
{"distance_angstrom": 4.22, "energy_ev": -0.025}
{"distance_angstrom": 4.72, "energy_ev": -0.015}
{"distance_angstrom": 5.22, "energy_ev": -0.009}
{"distance_angstrom": 6.22, "energy_ev": -0.004}
{"distance_angstrom": 7.22, "energy_ev": -0.002}
{"distance_angstrom": 9.22, "energy_ev": -0.001}

### CP(C)C(Cl)Cl and formamide (NC=O), P···H

{"distance_angstrom": 2.23, "energy_ev": -0.229}
{"distance_angstrom": 2.43, "energy_ev": -0.347}
+++
The article goes on here.
The science of sleep is here to stay and the research continues to grow faster than the speed of sound. Add in manipulation to a foundation of OHP to restore balance, coordinated function, optimized mobility and stability, and you can see that we have the foundation of a profession that is hitting home runs and really helping to heal patients from inside out. We as healthcare professionals should step up, research the effects and educate our patients about the wonderful mystery of sleep and how it actually lies directly in our path of natural healing.
You can have a tremendous impact on healing through your everyday conversations, taking of histories of your new patients, screening through simple questionnaires and finding patterns of sleep disorders and disease. Prevention of disease is a cornerstone of our practice and should continue to be as we move into the new era of preventive medicine and accountable healthcare paradigms. Furthermore, and just as important to our current mantra of natural health, people heal faster when they get quality sleep. Sleep is truly one of the best modalities that you have relating to your practice. It is an imperative initiative for the health of our profession and necessary to form a unified, cohesive, respectable and most importantly, professional organization equipped with the tools that allow us to step up to the plate and make a difference in people's lives.
Here are four simple and sound talking points that you should have with each patient that walks in your clinic.
- Do you feel that you are not getting quality sleep?
- Do you feel groggy or have daytime sleepiness during much of the day?
- Do you feel that you do not have focus or good concentration during the day?
- Do you wake up with headaches or neck pain?
The goal of your conversation should be to identify if they have potential issues with their health that is manifesting with inadequate amount or quality of sleep. If they answer yes to any of the above, they should have another set of formal questions. I suggest the Epworth Sleepiness Scale or my favorite and the one I use, the Berlin Questionnaire. You can find both online and they are quite easy to score. The next step is to identify the cause, although the highest probability if they score positive is for obstructive sleep apnea (OSA).
Anxiety and depression are the two most common causes of insomnia, but the primary cause of what is called "sleep disordered breathing" is OSA. Snoring may be a symptom of OSA but the true pathomechanical cause is when a person has a compromised pharyngeal space when muscles of the back of the throat intermittently relax and block the airway during sleep. This causes interruptions of breathing and if they last more than 10 seconds, it is called an "apneic event." Interruptions of at least 50 percent of the airflow are also considered diagnostic for "sleep disordered breathing" and are called hypopnea. An Apnia-Hyponic Index (AHI), the combination of the two, is the benchmark measurement. An AHI of less than five (per hour) is considered normal, 5 to 15 is considered mild, between 15 and 30 is considered moderate and an AHI over 30 is considered severe. In most cases of moderate to severe OSA, a continuous passive airway pressure (CPAP) machine will be prescribed.
There are several other modalities for the mild to moderate levels of OSA including oral appliances and pillows that are designed for (in these cases) a side lying option pillow to help reduce the mandible from retracting and opening airways. Oftentimes a thoracic elevating wedge will also be helpful. Some of the most likely cofactors of sleep disorders are obstructive sleep apnea (OSA), excessive weight, neck thickness, age greater than 65, sedatives, alcohol and poor sleep hygiene. A complete assessment is necessary as a moderate to severe case of OSA can truly be life threatening and is very treatable if the physician can identify the disordered breathing. It is estimated that there are more than 30,000 cases of OSA that are not diagnosed in the U.S. We need to look for these patients, as this is a serious issue that can be life threatening and take years off a person's life.
Furthermore, sleep disorders in youth are not uncommon and certainly should be addressed especially if there are symptoms of hyperactivity, lack of focus, signs of night terrors, bed wetting, and excessive perspiration at night. With ADD and ADHD children, I believe a sleep study should always be performed to rule out disordered nocturnal breathing.
The piece is interrupted here by simulation data:
<<<
**Calculated acidities (isolated molecules, 298.15 K, from a machine-learned potential, ±0.6 kcal/mol)**

CSC(NC(=O)c1ccccc1)[N+](=O)[O-]

ion formed	atom	deprotonation enthalpy (kcal/mol)
CSC([N-]C(=O)c1ccccc1)[N+](=O)[O-]	N	332.8
CS[C-](NC(=O)c1ccccc1)[N+](=O)[O-]	C	339.4

NCCNC(=O)c1cccc(-c2ccccc2)c1

ion formed	atom	deprotonation enthalpy (kcal/mol)
NCC[N-]C(=O)c1cccc(-c2ccccc2)c1	N	348.7

CCP(C)Nc1nnns1

ion formed	atom	deprotonation enthalpy (kcal/mol)
CCP(C)[N-]c1nnns1	N	334.1

CC(=O)CCCC(Br)B(O)O

ion formed	atom	deprotonation enthalpy (kcal/mol)
CC(=O)CCCC(Br)B([O-])O	O	344.7
[CH2-]C(=O)CCCC(Br)B(O)O	C	350.4
CC(=O)[CH-]CCC(Br)B(O)O	C	355.2

-----

Enthalpies of isomers of C9H11NO, computed (isolated molecules, 298.15 K, from a machine-learned potential, ±0.2 kcal/mol)

isomer              relative enthalpy (kcal/mol)
Nc1ccc(/C=C/CO)cc1  0.0
Nc1ccc(/C=C\CO)cc1  2.3

-----

## Electron affinities of radicals, calculated (isolated molecules, 298.15 K, ±0.6 kcal/mol)

| radical | anion | electron affinity (kcal/mol) |
| --- | --- | --- |
| CSc1c(C[NH])cccc1C(=O)O | CSc1c(C[NH-])cccc1C(=O)O | 33.2 |
| CS(=O)(=O)c1cccc(C[NH])c1C#N | CS(=O)(=O)c1cccc(C[NH-])c1C#N | 41.1 |
| [CH2]S(=O)(=O)c1cccc(O)c1CN | [CH2-]S(=O)(=O)c1cccc(O)c1CN | 57.6 |
| [CH2]S(=O)(=O)c1cccc(Cl)c1F | [CH2-]S(=O)(=O)c1cccc(Cl)c1F | 61.4 |
| [CH2]S(=O)(=O)c1cccc(CN)c1C#N | [CH2-]S(=O)(=O)c1cccc(CN)c1C#N | 63.8 |
| [CH2]S(=O)(=O)c1cccc(CN)c1C=O | [CH2-]S(=O)(=O)c1cccc(CN)c1C=O | 64.0 |
| CS(=O)(=O)c1cccc([O])c1CN | CS(=O)(=O)c1cccc([O-])c1CN | 69.5 |
| CSc1c(CN)cccc1C([O])=O | CSc1c(CN)cccc1C(=O)[O-] | 78.1 |
>>>
Being educated and aware of the signs and symptoms are huge steps to coming to the front of the "Optimization Health Paradigm." Giving sound advice to all of your patients about good sleep hygiene will help them understand that you truly care for their entire physiological system. Recognizing sleep disorders and either treating them yourself or diagnosing then sending the patient to a primary care or sleep doctor/specialist in your area can do wonders, not only for the patient, but also for the marketing and integration of your practice in your community.